
A 22-member panel appointed by the administration of Gov. Charlie Baker (R) will be tackling that and other thorny issues during the next 10 months, with buildings and homes accounting for roughly a third of all greenhouse-gas emissions in the state. The Baker administration has tasked the commission to come up with recommendations on how the state will meet its obligations under theGlobal Warming Solutions Actpassed last March. The legislation calls for Massachusetts to slash emissions below 1990 levels by 2030, ratcheting that up to 75% by 2040, then to zero net emissions by 2050.


“The crux of the issue, in my mind, is what we are going to do with natural gas and oil and the infrastructure that supports it,” says Elizabeth Turnbull Henry, president of the Environmental League of Massachusetts. “Are we going to continue to use these pipelines 30 years from now?”


Many of those buildings in Boston and beyond have struggled since the pandemic erupted in the U.S. two years ago. Companies are still sorting out what their remote-work/in-office balance will be when the latest surge finally recedes.

In addition, some corporate tenants are taking advantage of a glut of empty office space on the market to move up to better digs in newer office towers.

## Crystal structures (computed, from a machine-learned potential, ±0.07 eV/atom)

### UH4C2N4SeO7
Space group P2_1/m (No. 11), 38 atoms in the conventional cell
Cell: a = 5.547 Å, b = 13.380 Å, c = 6.426 Å, β = 104.87 °
U ×2 at 0.7972 0.2500 0.7258; neighbours 7 O at 1.78–2.42 Å
H ×4 at 0.2288 0.9647 0.6691; neighbours 1 N at 1.03 Å
H ×4 at 0.2731 0.0960 0.6699; neighbours 1 N at 1.02 Å
C ×4 at 0.5866 0.0107 0.7663; neighbours 1 O at 1.25 Å, 2 N at 1.32–1.41 Å
Se ×2 at 0.9814 0.2500 0.2902; neighbours 3 O at 1.70–1.72 Å
N ×4 at 0.6636 0.9105 0.8017; neighbours 1 C at 1.41 Å
N ×4 at 0.3436 0.0261 0.7035; neighbours 2 H at 1.02 Å, 1 C at 1.32 Å
O ×2 at 0.7403 0.2500 0.0659; neighbours 1 Se at 1.70 Å, 1 U at 2.29 Å
O ×2 at 0.1211 0.2500 0.8555; neighbours 1 U at 1.78 Å
O ×4 at 0.8995 0.1556 0.4397; neighbours 1 Se at 1.72 Å, 1 U at 2.42 Å
O ×4 at 0.7571 0.0740 0.7971; neighbours 1 C at 1.25 Å, 1 U at 2.42 Å
O ×2 at 0.4697 0.2500 0.5989; neighbours 1 U at 1.79 Å
Volume 230.5 Å³ per formula unit, formation energy -0.739 eV/atom

### LiZn2Al4O8
Space group Imm2 (No. 44), 30 atoms in the conventional cell
Cell: a = 5.701 Å, b = 5.745 Å, c = 8.726 Å
Li ×2 at 0.5000 0.0000 0.3759; neighbours 4 O at 1.87–1.95 Å
Al ×2 at 0.5000 0.5000 0.3413; neighbours 4 O at 1.83–1.88 Å
Al ×4 at 0.0000 0.2436 0.4829; neighbours 6 O at 1.90–2.06 Å
Al ×2 at 0.0000 0.5000 0.1451; neighbours 4 O at 1.79–1.91 Å
Zn ×4 at 0.2223 0.0000 0.1906; neighbours 5 O at 1.97–2.12 Å
O ×4 at 0.5000 0.2406 0.2190; neighbours 2 Al at 1.83–2.06 Å, 1 Li at 1.95 Å, 2 Zn at 2.12 Å
O ×4 at 0.7690 0.5000 0.4668; neighbours 3 Al at 1.88–1.98 Å, 1 Zn at 1.97 Å
O ×4 at 0.2605 0.5000 0.0069; neighbours 1 Li at 1.87 Å, 3 Al at 1.91–1.97 Å
O ×4 at 0.0000 0.2482 0.2651; neighbours 2 Al at 1.79–1.90 Å, 2 Zn at 2.02 Å
Volume 142.9 Å³ per formula unit, formation energy -2.535 eV/atom

-----

# Crystal structures (calculated, from a machine-learned potential, ±6 kJ/mol per atom)

CeC6N9
Space group P1 (No. 1), 32 atoms in the conventional cell
Cell: a = 6.714 Å, b = 7.842 Å, c = 8.782 Å, α = 86.42 °, β = 87.75 °, γ = 67.87 °
Ce ×1; neighbours 11 N at 2.51–3.22 Å
Ce ×1; neighbours 13 N at 2.51–3.43 Å
C ×1; neighbours 1 N at 1.35 Å, 2 C at 1.40–1.41 Å
C ×1; neighbours 1 N at 1.37 Å, 2 C at 1.41 Å
C ×1; neighbours 1 N at 1.16 Å, 1 C at 1.41 Å
C ×1; neighbours 1 N at 1.34 Å, 2 C at 1.40–1.41 Å
C ×1; neighbours 1 N at 1.37 Å, 2 C at 1.40 Å
C ×1; neighbours 1 N at 1.37 Å, 2 C at 1.41 Å
C ×1; neighbours 1 N at 1.37 Å, 2 C at 1.41 Å
C ×1; neighbours 1 N at 1.16 Å, 1 C at 1.40 Å
C ×1; neighbours 1 N at 1.34 Å, 2 C at 1.40 Å
C ×1; neighbours 1 N at 1.16 Å, 1 C at 1.41 Å
C ×1; neighbours 1 N at 1.35 Å, 2 C at 1.40 Å
C ×1; neighbours 1 N at 1.16 Å, 1 C at 1.41 Å
N ×1; neighbours 1 N at 1.22 Å, 2 Ce at 2.55–2.57 Å
N ×1; neighbours 2 N at 1.33–1.38 Å, 2 Ce at 2.51–2.69 Å
N ×1; neighbours 1 C at 1.16 Å, 1 Ce at 2.57 Å
N ×1; neighbours 1 C at 1.35 Å, 1 N at 1.38 Å, 2 Ce at 2.81–2.88 Å
N ×1; neighbours 1 C at 1.16 Å, 1 Ce at 2.55 Å
N ×1; neighbours 1 N at 1.33 Å, 1 C at 1.34 Å, 1 Ce at 3.43 Å
N ×1; neighbours 1 C at 1.16 Å, 1 Ce at 2.64 Å
N ×1; neighbours 2 C at 1.37 Å, 1 Ce at 2.82 Å
N ×1; neighbours 2 N at 1.14–1.22 Å, 2 Ce at 3.22–3.23 Å
N ×1; neighbours 2 N at 1.17 Å, 2 Ce at 2.80–3.16 Å
N ×1; neighbours 1 C at 1.35 Å, 1 N at 1.38 Å, 2 Ce at 2.76–3.04 Å
N ×1; neighbours 1 N at 1.33 Å, 1 C at 1.34 Å
N ×1; neighbours 2 C at 1.37 Å, 1 Ce at 2.86 Å
N ×1; neighbours 1 N at 1.18 Å, 2 Ce at 2.51–3.35 Å

That has left owners of many buildings with declining revenues at the same time that state and city officials eye new and stricter emissions requirements.

“People are still trying to figure out, as we keep getting variant after variant, what the new world is going to look like after the return to work,” says Greg Vasil, head of the Greater Boston Real Estate Board. “We are already seeing people take less space.”

STANTEC Architectution的可持续性设计负责人兼高级助理Blake Jackson说,放松过渡的一种方法是,进行重大升级,而不是一次性项目,将其从天然气转变为旧建筑物的电力。在美国东北部


Electricity is not as efficient for heating as natural gas. And if no other building improvements are made, such as pumping in insulation and installing energy-efficient windows, that will push up the cost for building owners and tenants, Blake says.



也有需要新塔的担忧and other buildings to go electric as well.

In particular, that could drive up the cost of housing, especially on the rental side, leaving tenants to grapple with higher utility bills.


该委员会将由能源与环境事务执行官副部长朱迪·昌(Judy Chang)主持,将于3月举行首次公开​​听证会。

The commission “will bring together stakeholders to take on our most pressing emissions reduction challenges in the building sector through a collaborative, inclusive approach,” said Energy and Environmental Affairs Secretary Kathleen Theoharides, in a press statement.